[Data]
=====
# Relaxed crystal structures (calculated, ±0.07 eV per atom)

PuPb2
Space group I4_1/amd (No. 141), 24 atoms in the conventional cell, origin choice 2
Cell: a = 4.658 Å, c = 30.158 Å
Pu ×8 at 0.5000 0.2500 0.2010
Pb ×8 at 0.0000 0.7500 0.8759
Pb ×8 at 0.0000 0.7500 0.0370
Volume 81.8 Å³ per formula unit, formation energy -1.24 eV per formula unit

Rb2PdTe2
Space group Immm (No. 71), 10 atoms in the conventional cell
Cell: a = 3.991 Å, b = 8.043 Å, c = 10.550 Å
Rb ×4 at 0.0000 0.5000 0.6995
Te ×4 at 0.5000 0.2175 0.5000
Pd ×2 at 0.0000 0.0000 0.5000
Volume 169.3 Å³ per formula unit, formation energy -4.63 eV per formula unit

UH18C4N2Se2O11
Space group P2_12_12_1 (No. 19), 152 atoms in the conventional cell
Cell: a = 7.464 Å, b = 12.158 Å, c = 16.394 Å
U ×4 at 0.8812 0.6532 0.7581
H ×4 at 0.4992 0.5877 0.7257
H ×4 at 0.4966 0.7146 0.7257
H ×4 at 0.7743 0.5449 0.5437
H ×4 at 0.5726 0.4829 0.5089
H ×4 at 0.7804 0.4328 0.4729
H ×4 at 0.6528 0.2292 0.6270
H ×4 at 0.7052 0.2482 0.5211
H ×4 at 0.4975 0.2952 0.5606
H ×4 at 0.1757 0.3676 0.8851
H ×4 at 0.3986 0.3528 0.8879
H ×4 at 0.1787 0.5426 0.9312
H ×4 at 0.3624 0.5346 0.8631
H ×4 at 0.3987 0.5273 0.9712
H ×4 at 0.1593 0.3705 0.0314
H ×4 at 0.3947 0.3485 0.0339
H ×4 at 0.2514 0.2463 0.9919
H ×4 at 0.8504 0.3823 0.6121
H ×4 at 0.6490 0.4240 0.6417
C ×4 at 0.7114 0.4687 0.5248
C ×4 at 0.6386 0.2825 0.5743
C ×4 at 0.3099 0.5063 0.9211
C ×4 at 0.2723 0.3340 0.9996
Se ×4 at 0.7905 0.3591 0.8149
Se ×4 at 0.2141 0.4431 0.6839
N ×4 at 0.2895 0.3852 0.9180
N ×4 at 0.7186 0.3905 0.5938
O ×4 at 0.8627 0.6559 0.6496
O ×4 at 0.9027 0.6542 0.8660
O ×4 at 0.7493 0.4742 0.7648
O ×4 at 0.6011 0.3069 0.8450
O ×4 at 0.8738 0.2751 0.7450
O ×4 at 0.9271 0.3785 0.8896
O ×4 at 0.1231 0.5321 0.7478
O ×4 at 0.0856 0.4183 0.6066
O ×4 at 0.2466 0.3313 0.7393
O ×4 at 0.4081 0.4906 0.6561
O ×4 at 0.5482 0.6515 0.7546
Volume 371.9 Å³ per formula unit, formation energy -31.31 eV per formula unit

WFeSi
Space group Amm2 (No. 38), 24 atoms in the conventional cell
Cell: a = 7.489 Å, b = 4.780 Å, c = 8.266 Å
Fe ×4 at 0.7408 0.5000 0.4975
Fe ×4 at 0.0000 0.7435 0.0892
Si ×2 at 0.0000 0.5000 0.3358
Si ×4 at 0.5000 0.2536 0.9136
Si ×2 at 0.5000 0.5000 0.6663
W ×4 at 0.8098 0.5000 0.8326
W ×4 at 0.6808 0.5000 0.1660
Volume 37.0 Å³ per formula unit, formation energy -0.45 eV per formula unit

---

# Relaxed crystal structure (±0.07 eV/atom)

### Pu2Pd2Sn
Space group P4/mbm (No. 127), 10 atoms in the conventional cell
Cell: a = 7.492 Å, c = 3.918 Å
Pu ×4 at 0.1752 0.6752 0.5000; neighbours 6 Pd at 2.85–3.02 Å, 4 Sn at 3.39 Å, 7 Pu at 3.71–3.92 Å
Sn ×2 at 0.0000 0.0000 0.0000; neighbours 4 Pd at 2.94 Å, 8 Pu at 3.39 Å
Pd ×4 at 0.3711 0.8711 0.0000; neighbours 1 Pd at 2.73 Å, 6 Pu at 2.85–3.02 Å, 2 Sn at 2.94 Å
Volume 110.0 Å³ per formula unit, formation energy -0.759 eV/atom
Same arrangement of atoms: Tm2Cu2Cd, La2Rh2Cd, Nd2Rh2In, Np2Pd2In

---

# PuPd polymorphs (±7 meV/atom)

A) Pnma, 45.0 Å³ per formula unit, relative energy 0 meV/atom; a = 7.250 Å, b = 4.356 Å, c = 5.697 Å
   Pu (0.179, 0.250, 0.863): 7 Pd at 2.95–3.10 Å, 10 Pu at 3.73–4.36 Å
   Pd (0.043, 0.250, 0.352): 2 Pd at 2.83 Å, 7 Pu at 2.95–3.10 Å
B) Fd-3m, 38.1 Å³ per formula unit, relative energy 39 meV/atom; a = 6.727 Å; origin choice 2
   Pu (0.375, 0.875, 0.875): 4 Pu at 2.91 Å, 10 Pd at 2.91–3.36 Å
   Pd (0.875, 0.875, 0.875): 10 Pu at 2.91–3.36 Å, 4 Pd at 2.91 Å

---

# Relaxed crystal structures (±1.5 kcal/mol per atom)

PuPt5
=====

[Task]
One line further up contains "0.6995". Quote it in full.

[Answer]
Rb ×4 at 0.0000 0.5000 0.6995